Material.
/*
Polymorphs of Nb3Cr8Al (computed, ±7 meV/atom)

a) P3m1, 165.9 Å³ per formula unit, relative energy 19 meV/atom; a = 4.894 Å, c = 7.997 Å
   Nb (0.667, 0.333, 0.442): 12 Cr at 2.81–2.88 Å, 3 Al at 2.99 Å, 1 Nb at 3.05 Å
   Nb (0.667, 0.333, 0.060): 12 Cr at 2.85–2.89 Å, 4 Nb at 2.99–3.05 Å
   Nb (0.000, 0.000, 0.937): 12 Cr at 2.87 Å, 1 Al at 2.98 Å, 3 Nb at 2.99 Å
   Al (0.000, 0.000, 0.564): 12 Cr at 2.85–2.87 Å, 4 Nb at 2.98 Å
   Cr (0.333, 0.667, 0.499): 6 Cr at 2.45 Å, 3 Nb at 2.86 Å, 3 Al at 2.87 Å
   Cr (0.333, 0.667, 0.999): 6 Cr at 2.47 Å, 6 Nb at 2.87 Å
   Cr (0.503, 0.006, 0.748): 6 Cr at 2.40–2.49 Å, 4 Nb at 2.81–2.88 Å, 2 Al at 2.86 Å
   Cr (0.163, 0.325, 0.252): 6 Cr at 2.39–2.51 Å, 1 Al at 2.85 Å, 5 Nb at 2.87–2.89 Å

b) R3m, 165.5 Å³ per formula unit, relative energy 0 meV/atom; a = 4.892 Å, c = 23.954 Å
   Nb (0.000, 0.000, 0.625): 12 Cr at 2.87 Å, 4 Nb at 3.00–3.02 Å
   Nb (0.667, 0.333, 0.335): 12 Cr at 2.86–2.91 Å, 1 Al at 2.97 Å, 3 Nb at 3.00 Å
   Nb (0.000, 0.000, 0.499): 12 Cr at 2.83–2.87 Å, 3 Al at 2.99 Å, 1 Nb at 3.02 Å
   Al (0.667, 0.333, 0.458): 12 Cr at 2.85–2.87 Å, 4 Nb at 2.97–2.99 Å
   Cr (0.167, 0.833, 0.396): 6 Cr at 2.43–2.46 Å, 4 Nb at 2.83–2.88 Å, 2 Al at 2.86 Å
   Cr (0.501, 0.499, 0.562): 6 Cr at 2.43–2.46 Å, 1 Al at 2.85 Å, 5 Nb at 2.87–2.91 Å
   Cr (0.333, 0.667, 0.479): 6 Cr at 2.43 Å, 3 Nb at 2.86 Å, 3 Al at 2.87 Å
   Cr (0.667, 0.333, 0.646): 6 Cr at 2.45 Å, 6 Nb at 2.87 Å

Polymorphs of Nb3N2Cl7O5 (±3 kcal/mol)

1) P1, 408.6 Å³ per formula unit, relative energy 0.0 kcal/mol; a = 8.266 Å, b = 10.148 Å, c = 11.112 Å, α = 74.7 °, β = 90.0 °, γ = 66.3 °
   Nb: 3 to 4 O at 1.75–2.20 Å, 2 Cl at 2.25–2.74 Å
   N: 1 Cl at 1.61 Å
   Cl: 0 to 1 N at 1.61 Å, 0 to 2 Nb at 2.25–2.74 Å
   O: 2 Nb at 1.75–2.20 Å
2) C2/c, 389.7 Å³ per formula unit, relative energy 4.7 kcal/mol; a = 17.790 Å, b = 8.664 Å, c = 10.813 Å, β = 110.7 °
   Nb: 3 to 4 O at 1.77–2.12 Å, 2 to 3 Cl at 2.25–3.13 Å
   N: 1 Cl at 1.62 Å
   Cl: 1 to 2 Nb at 2.25–3.13 Å, 0 to 1 N at 1.62 Å
   O: 2 Nb at 1.77–2.12 Å

-----

# Crystal structures (calculated, from a machine-learned potential, ±0.07 eV/atom)

Li10SnP2S12
Space group P4_2mc (No. 105), 50 atoms in the conventional cell
Cell: a = 8.716 Å, c = 12.663 Å
Li ×8 at 0.7250 0.7708 0.2970
Li ×2 at 0.5000 0.5000 0.9365
Li ×2 at 0.0000 0.0000 0.5463
Li ×8 at 0.7530 0.2141 0.0447
Sn ×2 at 0.0000 0.0000 0.8002
P ×2 at 0.5000 0.5000 0.6815
P ×2 at 0.5000 0.0000 0.5014
S ×4 at 0.5000 0.1941 0.4107
S ×4 at 0.0000 0.6908 0.0938
S ×4 at 0.5000 0.3061 0.0896
S ×4 at 0.0000 0.7760 0.4077
S ×4 at 0.5000 0.6921 0.7724
S ×4 at 0.0000 0.2234 0.6932
Volume 481.0 Å³ per formula unit, formation energy -1.112 eV/atom

NpCrH8C2N4O8
Space group P2_1/c (No. 14), 96 atoms in the conventional cell
Cell: a = 7.118 Å, b = 12.687 Å, c = 12.904 Å, β = 120.14 °
Np ×4 at 0.4291 0.5762 0.2017
Cr ×4 at 0.8650 0.5106 0.1291
H ×4 at 0.6706 0.5634 0.5897
H ×4 at 0.6997 0.6962 0.6288
H ×4 at 0.3112 0.7792 0.3385
H ×4 at 0.4918 0.8212 0.4837
H ×4 at 0.7407 0.7788 0.3344
H ×4 at 0.0040 0.8119 0.4408
H ×4 at 0.1441 0.5527 0.5520
H ×4 at 0.2259 0.6831 0.5737
C ×4 at 0.4849 0.6621 0.4533
C ×4 at 0.9292 0.6545 0.4270
N ×4 at 0.6354 0.6398 0.5656
N ×4 at 0.4248 0.7621 0.4233
N ×4 at 0.8938 0.7555 0.3924
N ×4 at 0.1206 0.6275 0.5201
O ×4 at 0.4344 0.4374 0.2138
O ×4 at 0.4279 0.7161 0.1917
O ×4 at 0.9549 0.4318 0.2402
O ×4 at 0.2219 0.5629 0.9945
O ×4 at 0.6611 0.5824 0.1216
O ×4 at 0.0613 0.5897 0.1428
*/

Request.
One line before this contains "3.00–3.02". Quote it in full.

Reply.
   Nb (0.000, 0.000, 0.625): 12 Cr at 2.87 Å, 4 Nb at 3.00–3.02 Å